Bijoy Singha, the prince of Bengal who was once the ruler of Sri Lanka

Poet Michael Madhusudan Dutt had planned to write an epic poem narrating the heroic victory of Singhal (Sri Lanka) by Bijoy Singha. He had researched on the subject extensively and jotted down notes in English, but his untimely death put an end to his magnum opus.
Most Bengalis are introduced to the heroic exploits of Bijoy Singha in childhood from the poems of Dwijendralal Roy and Satyendranath Dutta. Bijoy Singha is considered the first historical ruler of Singhal Dweep (Island). According to researchers, Bijoy Singha ruled Singala from 543 BC to 505 BC. However, no concrete details of his background, his birthplace, how he reached the island and his phenomenal rise to power etc can be traced and all we get to know are fantastic folklores that sing paean of his heroic deeds and his mythical rise to power. Stories of Bijoy Singha’s miraculous feats are written in the ancient Buddhist literary collections, Maha-Vansha and Dweep-Vansha. Hiuen Tsang (also spelt Xuanzang), the Chinese Buddhist monk, scholar, traveler, and translator who traveled to India in the 7th century during the early Tang dynasty has mentioned ruler Bijoy Singha’s name in his works. Singhal’s monarch, Bijoy Singha’s exploits have been delineated in the frescos of Ajanta as well.
Historians do not brush off everything that is written about the great ruler in the mythical stories. In fact, some of the incidents described bear close resemblance to historical facts. Maha-Vansha and Dweep-Vansha, the two books relate a similar tale about the origin and reign of Bijoy Singha. Sushima was a brave and independent princess of Bengal. She was often ridiculed for her confidence and individuality. Saddened by such unfair criticism, Sushima quietly left the kingdom one day and went in search of a new abode. During her journey, she met a group of merchants who were heading to Magadh. She joined the group. The group was attacked by a hungry lion at Rarh Desh (roughly south and south-west part of present-day Bengal). The group disintegrated and all the merchants ran helter-skelter for shelter to save their lives. The lion carried Sushima to his den and they consummated their marriage. In time, Sushima gave birth to two children. Their son was named Singhabahu and the daughter was named Singhasibli. Dineshchandra Sen infers the ‘Lion’ that attacked the traders’ group was not literally a lion but a very ruthless and terrifying dacoit titled ‘Singha’ who had attacked the merchants.
One day Sushima ran away from the lion’s den with her children and headed for her father’s kingdom. Her father, Bangeshwar had died by then and the kingdom was being ruled by Bangeshwar’s nephew. Sushima married him and became the queen. Meanwhile, her former husband, Singha reached the periphery of Bangladesh looking for her. He unleashed a reign of terror in the area so his son Singhabahu was sent to contain him. Singhabahu killed him in a war. Singhabahu stayed back at Rarh Desh and became the new ruler there. Singhapur became his capital. He married his sister Singhasibli and she became the queen of Rarh Desh. Singhasibli had 32 sons and the eldest of them was Bijoy Singha. Bijoy was a spoilt brat who had a band of followers and they moved around destroying property, torturing and killing common people. The subjects sought the help of their ruler, Singhabahu but the king failed miserably to leash his unruly son. A disgusted and frustrated Singhabahu finally tonsured the heads of Bijoy Singha and his friends and drove them out of the kingdom.
The exiled prince took three ships and ventured into the sea from Tamralipta Port. Bijoy Singha and his 700 followers boarded the first ship, the second carried their wives and paramours and the third ship carried their children. Initially, the ships sailed smoothly but a sudden and severe sea storm sent everyone in a tizzy. The three ships lost track and each went in separate directions. The ship carrying children reached Naggagdweep or Naag Dweep, the one carrying the ladies anchored at Mahendradweep or Mahila Dweep and the one carring Bijoy Singha and his comrades reached Supparak or Suparadweep. The inhabitants of Supparak were very good hosts and took utmost care of Bijoy Singha and his men. But as the saying goes – old habits die hard, Bijoy Singha and his goons unleashed a reign of terror on his hosts as soon as they all recovered. But they were outsmarted by the islanders and finally they had to concede defeat and leave the island.
They set sail again. This time the ship moved southwards. After sailing for days without any fixed destination, they realized their stock of food and water was nearing end and there was no sign of land in the vicinity. They continued for days and then suddenly land was spotted. This was Ravana’s land, Lankadweep or Tamraparni. This land was at that time under the reign of Yaksharaj, Mahakalsena. According to Buddhist literature, the day Bijoy Singha’s ship anchored at Tamraparni, on that very day Gautam Buddha breathed his last at Kushinagar in north India. Meanwhile, King Mahakalsena was not at all welcoming and did not approve of Bijoy Singha setting foot on his kingdom. However, his daughter, Kubeni, fell head over heels in love with Bijoy and she helped him kill her father and become the king of Tamraparni. Bijoy married her and made her his queen. They had two children. Bijoy changed the name of the kingdom from Tamraparni and renamed it Singhal, in his family dynasty’s name.
Meanwhile, Kubeni’s happiness was short-lived. Bijoy was not content with Kubeni and wanted to marry a true blue-blood princess and proclaim her his queen. He got the opportunity soon and seized it to marry the daughter of the Pandya ruler of Madurai and drove away Kubeni. Kubeni went back to her Yaksha family with her children but they did not forgive her betrayal and killed her.
Bijoy Singha ruled Singhal for 38 years until his death but he died without any successor. Soon anarchy reigned in the kingdom. Before his death, Bijoy wrote a letter to his twin sibling, Sumitto in Singhapur, requesting him to take over the reins of ruling the island kingdom from him. But by then, Sumitto was already the ruler of Singhapur and advanced in years. So, he sent his youngest son, Panduvasudev to Singhal. Panduvasudev reached Singhal and became the next king. Their dynasty ruled the island kingdom for the next 600 years.

Task.
Copy the lines further on from the one with "N6-C7-C8-C9 132°;" on.

Data.
/*
# Conformers, calculated (isolated molecules, atoms numbered as in the SMILES, hydrogens last, ±0.4 kJ/mol)

## Nc1cc(F)nc(/C=C\N2CC[C@@H]3CC[C@@H]4CC[C@]43C2)c1S

{"conformer": "1", "shape": "H23-N1-C2-C3 -161°; N6-C7-C8-C9 131°; C8-C9-N10-C11 180°; C7-C21-S22-H44 44°", "relative_energy_kj_per_mol": 0.00}
{"conformer": "2", "shape": "H23-N1-C2-C3 21°; N6-C7-C8-C9 131°; C8-C9-N10-C11 180°; C7-C21-S22-H44 49°", "relative_energy_kj_per_mol": 1.99}
{"conformer": "3", "shape": "H23-N1-C2-C3 21°; N6-C7-C8-C9 132°; C8-C9-N10-C11 -51°; C7-C21-S22-H44 50°", "relative_energy_kj_per_mol": 2.80}
{"conformer": "4", "shape": "H23-N1-C2-C3 22°; N6-C7-C8-C9 25°; C8-C9-N10-C11 12°; C7-C21-S22-H44 -80°", "relative_energy_kj_per_mol": 12.73}

## CC[C@@]1([Si](C)(C)CC(C)C)CC[C@@H](O)[C@@H]1B(O)OC

{"conformer": "1", "shape": "C1-C2-C3-Si4 -67°; C2-C3-Si4-C5 -23°; C3-Si4-C7-C8 -160°; Si4-C7-C8-C9 -151°; C12-C13-O14-H45 -74°", "relative_energy_kj_per_mol": 0.00}
{"conformer": "2", "shape": "C1-C2-C3-Si4 -55°; C2-C3-Si4-C5 -163°; C3-Si4-C7-C8 149°; Si4-C7-C8-C9 -172°; C12-C13-O14-H45 -73°", "relative_energy_kj_per_mol": 1.84}
{"conformer": "3", "shape": "C1-C2-C3-Si4 69°; C2-C3-Si4-C5 -97°; C3-Si4-C7-C8 -101°; Si4-C7-C8-C9 -169°; C12-C13-O14-H45 -63°", "relative_energy_kj_per_mol": 2.02}

## CC[C@@]1([Si](C)(C)CC(C)C)CC[C@@H](O)[C@H]1B(O)OC

{"conformer": "1", "shape": "C1-C2-C3-Si4 -58°; C2-C3-Si4-C5 89°; C3-Si4-C7-C8 148°; Si4-C7-C8-C9 67°; C12-C13-O14-H45 178°; hydrogen bond O14-H···O17 2.07 Å", "relative_energy_kj_per_mol": 0.00}
{"conformer": "2", "shape": "C1-C2-C3-Si4 -66°; C2-C3-Si4-C5 92°; C3-Si4-C7-C8 67°; Si4-C7-C8-C9 69°; C12-C13-O14-H45 178°; hydrogen bond O14-H···O18 2.05 Å", "relative_energy_kj_per_mol": 7.15}
{"conformer": "3", "shape": "C1-C2-C3-Si4 -54°; C2-C3-Si4-C5 -50°; C3-Si4-C7-C8 162°; Si4-C7-C8-C9 152°; C12-C13-O14-H45 60°; hydrogen bond O14-H···O17 2.11 Å", "relative_energy_kj_per_mol": 9.50}
{"conformer": "4", "shape": "C1-C2-C3-Si4 -52°; C2-C3-Si4-C5 83°; C3-Si4-C7-C8 163°; Si4-C7-C8-C9 -74°; C12-C13-O14-H45 60°", "relative_energy_kj_per_mol": 12.14}

-----

Tautomeric equilibria, computed (isolated molecules, 298.15 K, ±2 kJ/mol)

| tautomer A | tautomer B | ΔH (A to B) (kJ/mol) | ΔG (A to B) (kJ/mol) | B at equilibrium (%) |
| --- | --- | --- | --- | --- |
| O=C(O)C1CC(S)CCC1=O | O=C(O)C1CC(S)CC=C1O | 34.2 | 35.0 | <1 |
| O=C(O)C1CC(S)CCC1=O | OC1=CCC(S)CC1=C(O)O | 102.7 | 101.0 | <1 |
| O=C(O)C1CC(S)CCC1=O | O=C(O)C1=C(O)CCC(S)C1 | -14.9 | -14.3 | >99 |
| O=C(O)C1CCC(=O)C(CO)C1 | OCC1=C(O)CCC(=C(O)O)C1 | 145.5 | 140.9 | <1 |
| O=C(O)C1CCC(=O)C(CO)C1 | O=C(O)C1CCC(O)=C(CO)C1 | 36.6 | 36.1 | <1 |
| O=C(O)C1CCC(=O)C(CO)C1 | OCC1CC(=C(O)O)CC=C1O | 141.0 | 142.1 | <1 |
| O=C(O)C1CCC(=O)C(CO)C1 | O=C(O)C1CC=C(O)C(CO)C1 | 43.0 | 41.5 | <1 |
| O=C(O)C1CCC(=O)C(c2ccccc2)C1 | O=C(O)C1CCC(O)=C(c2ccccc2)C1 | 18.3 | 18.7 | <1 |
| O=C(O)C1CCC(=O)C(c2ccccc2)C1 | O=C1CCC(=C(O)O)CC1c1ccccc1 | 102.4 | 100.4 | <1 |
| O=C(O)C1CCC(=O)C(c2ccccc2)C1 | OC1=CCC(=C(O)O)CC1c1ccccc1 | 133.7 | 133.4 | <1 |
| O=C(O)C1CCC(=O)C(c2ccccc2)C1 | O=C(O)C1CC=C(O)C(c2ccccc2)C1 | 34.2 | 32.8 | <1 |
| O=C1CCC(Br)CC1 | OC1=CCC(Br)CC1 | 39.3 | 38.8 | <1 |
*/

Answer.
{"conformer": "3", "shape": "H23-N1-C2-C3 21°; N6-C7-C8-C9 132°; C8-C9-N10-C11 -51°; C7-C21-S22-H44 50°", "relative_energy_kj_per_mol": 2.80}
{"conformer": "4", "shape": "H23-N1-C2-C3 22°; N6-C7-C8-C9 25°; C8-C9-N10-C11 12°; C7-C21-S22-H44 -80°", "relative_energy_kj_per_mol": 12.73}

## CC[C@@]1([Si](C)(C)CC(C)C)CC[C@@H](O)[C@@H]1B(O)OC

{"conformer": "1", "shape": "C1-C2-C3-Si4 -67°; C2-C3-Si4-C5 -23°; C3-Si4-C7-C8 -160°; Si4-C7-C8-C9 -151°; C12-C13-O14-H45 -74°", "relative_energy_kj_per_mol": 0.00}
{"conformer": "2", "shape": "C1-C2-C3-Si4 -55°; C2-C3-Si4-C5 -163°; C3-Si4-C7-C8 149°; Si4-C7-C8-C9 -172°; C12-C13-O14-H45 -73°", "relative_energy_kj_per_mol": 1.84}
{"conformer": "3", "shape": "C1-C2-C3-Si4 69°; C2-C3-Si4-C5 -97°; C3-Si4-C7-C8 -101°; Si4-C7-C8-C9 -169°; C12-C13-O14-H45 -63°", "relative_energy_kj_per_mol": 2.02}

## CC[C@@]1([Si](C)(C)CC(C)C)CC[C@@H](O)[C@H]1B(O)OC

{"conformer": "1", "shape": "C1-C2-C3-Si4 -58°; C2-C3-Si4-C5 89°; C3-Si4-C7-C8 148°; Si4-C7-C8-C9 67°; C12-C13-O14-H45 178°; hydrogen bond O14-H···O17 2.07 Å", "relative_energy_kj_per_mol": 0.00}
{"conformer": "2", "shape": "C1-C2-C3-Si4 -66°; C2-C3-Si4-C5 92°; C3-Si4-C7-C8 67°; Si4-C7-C8-C9 69°; C12-C13-O14-H45 178°; hydrogen bond O14-H···O18 2.05 Å", "relative_energy_kj_per_mol": 7.15}
{"conformer": "3", "shape": "C1-C2-C3-Si4 -54°; C2-C3-Si4-C5 -50°; C3-Si4-C7-C8 162°; Si4-C7-C8-C9 152°; C12-C13-O14-H45 60°; hydrogen bond O14-H···O17 2.11 Å", "relative_energy_kj_per_mol": 9.50}
{"conformer": "4", "shape": "C1-C2-C3-Si4 -52°; C2-C3-Si4-C5 83°; C3-Si4-C7-C8 163°; Si4-C7-C8-C9 -74°; C12-C13-O14-H45 60°", "relative_energy_kj_per_mol": 12.14}

-----

Tautomeric equilibria, computed (isolated molecules, 298.15 K, ±2 kJ/mol)

| tautomer A | tautomer B | ΔH (A to B) (kJ/mol) | ΔG (A to B) (kJ/mol) | B at equilibrium (%) |
| --- | --- | --- | --- | --- |
| O=C(O)C1CC(S)CCC1=O | O=C(O)C1CC(S)CC=C1O | 34.2 | 35.0 | <1 |
| O=C(O)C1CC(S)CCC1=O | OC1=CCC(S)CC1=C(O)O | 102.7 | 101.0 | <1 |
| O=C(O)C1CC(S)CCC1=O | O=C(O)C1=C(O)CCC(S)C1 | -14.9 | -14.3 | >99 |
| O=C(O)C1CCC(=O)C(CO)C1 | OCC1=C(O)CCC(=C(O)O)C1 | 145.5 | 140.9 | <1 |
| O=C(O)C1CCC(=O)C(CO)C1 | O=C(O)C1CCC(O)=C(CO)C1 | 36.6 | 36.1 | <1 |
| O=C(O)C1CCC(=O)C(CO)C1 | OCC1CC(=C(O)O)CC=C1O | 141.0 | 142.1 | <1 |
| O=C(O)C1CCC(=O)C(CO)C1 | O=C(O)C1CC=C(O)C(CO)C1 | 43.0 | 41.5 | <1 |
| O=C(O)C1CCC(=O)C(c2ccccc2)C1 | O=C(O)C1CCC(O)=C(c2ccccc2)C1 | 18.3 | 18.7 | <1 |
| O=C(O)C1CCC(=O)C(c2ccccc2)C1 | O=C1CCC(=C(O)O)CC1c1ccccc1 | 102.4 | 100.4 | <1 |
| O=C(O)C1CCC(=O)C(c2ccccc2)C1 | OC1=CCC(=C(O)O)CC1c1ccccc1 | 133.7 | 133.4 | <1 |
| O=C(O)C1CCC(=O)C(c2ccccc2)C1 | O=C(O)C1CC=C(O)C(c2ccccc2)C1 | 34.2 | 32.8 | <1 |
| O=C1CCC(Br)CC1 | OC1=CCC(Br)CC1 | 39.3 | 38.8 | <1 |